Kingdom Housing Association shortlisted for Treasury Team of the Year

Nick Pollard
What follows is a data listing that someone left in the page.
____________
Crystal structure (computed, machine-learned potential, ±3 kJ/mol per atom)

### MgCuO3
Space group Pm (No. 6), 5 atoms in the conventional cell
Cell: a = 3.901 Å, b = 3.807 Å, c = 4.122 Å, β = 107.40 °
Mg ×1 at 0.3696 0.0000 0.7078
Cu ×1 at 0.9484 0.5000 0.9684
O ×1 at 0.4341 0.5000 0.9225
O ×1 at 0.9212 0.0000 0.8707
O ×1 at 0.3267 0.5000 0.5306
Volume 58.4 Å³ per formula unit, formation energy -602 kJ/mol


Crystal structure (±0.03 eV/atom)

### MgCu2O4
Space group C222_1 (No. 20), 28 atoms in the conventional cell
Cell: a = 3.355 Å, b = 9.865 Å, c = 8.359 Å
Mg ×4 at 0.0000 0.4259 0.2500; neighbours 6 O at 2.03–2.22 Å
Cu ×8 at 0.3861 0.3602 0.5661; neighbours 4 O at 1.83–1.86 Å
O ×8 at 0.2492 0.2282 0.8821; neighbours 2 Cu at 1.83 Å, 1 Mg at 2.06 Å
O ×4 at 0.5000 0.4585 0.7500; neighbours 2 Cu at 1.86 Å, 2 Mg at 2.03 Å
O ×4 at 0.5583 0.0000 0.5000; neighbours 2 Cu at 1.85 Å, 2 Mg at 2.22 Å
Volume 69.2 Å³ per formula unit, formation energy -1.296 eV/atom

* * *

Relaxed crystal structure (calculated, ±0.03 eV per atom)

### Cs2CdSn3Se8
Space group P2_12_12_1 (No. 19), 56 atoms in the conventional cell
Cell: a = 7.902 Å, b = 12.575 Å, c = 18.384 Å
Cs ×4; neighbours 9 Se at 3.65–4.06 Å
Cs ×4; neighbours 11 Se at 3.62–4.51 Å
Cd ×4; neighbours 4 Se at 2.62–2.65 Å
Sn ×4; neighbours 4 Se at 2.47–2.58 Å
Sn ×4; neighbours 4 Se at 2.47–2.55 Å
Sn ×4; neighbours 4 Se at 2.47–2.57 Å
Se ×4; neighbours 1 Sn at 2.47 Å, 1 Cd at 2.64 Å, 3 Cs at 3.76–4.51 Å
Se ×4; neighbours 2 Sn at 2.53–2.58 Å, 3 Cs at 3.87–4.41 Å
Se ×4; neighbours 1 Sn at 2.47 Å, 1 Cd at 2.62 Å, 1 Cs at 3.68 Å
Se ×4; neighbours 1 Sn at 2.48 Å, 1 Cd at 2.63 Å, 2 Cs at 3.62–3.67 Å
Se ×4; neighbours 1 Sn at 2.47 Å, 1 Cd at 2.65 Å, 3 Cs at 3.83–4.07 Å
Se ×4; neighbours 2 Sn at 2.54–2.58 Å, 3 Cs at 3.79–4.31 Å
Se ×4; neighbours 2 Sn at 2.55 Å, 3 Cs at 3.65–4.06 Å
Se ×4; neighbours 2 Sn at 2.55 Å, 2 Cs at 3.88–4.11 Å
Volume 456.7 Å³ per formula unit, formation energy -11.16 eV per formula unit

CsCdYSe3
Space group Cmcm (No. 63), 24 atoms in the conventional cell
Cell: a = 4.222 Å, b = 15.772 Å, c = 11.027 Å
Cs ×4 at 0.0000 0.2565 0.7500; neighbours 8 Se at 3.58–3.78 Å
Y ×4 at 0.5000 0.5000 0.0000; neighbours 6 Se at 2.89–2.92 Å
Cd ×4 at 0.5000 0.0419 0.7500; neighbours 4 Se at 2.58–2.66 Å
Se ×4 at 0.5000 0.4397 0.7500; neighbours 2 Cd at 2.66 Å, 2 Y at 2.92 Å, 2 Cs at 3.58 Å
Se ×8 at 0.0000 0.3793 0.0447; neighbours 1 Cd at 2.58 Å, 2 Y at 2.89 Å, 3 Cs at 3.76–3.78 Å
Volume 183.6 Å³ per formula unit, formation energy -9.71 eV per formula unit

* * *

Crystal structure (calculated, ±0.03 eV per atom)

MgCu3Mo4O12
Space group Imm2 (No. 44), 40 atoms in the conventional cell
Cell: a = 7.496 Å, b = 7.514 Å, c = 7.466 Å
Mg ×2 at 0.5000 0.0000 0.5805
Cu ×2 at 0.0000 0.0000 0.4970
Cu ×2 at 0.0000 0.5000 0.4991
Cu ×2 at 0.5000 0.5000 0.4947
Mo ×8 at 0.2464 0.7449 0.7482
O ×4 at 0.0000 0.6816 0.2937
O ×4 at 0.5000 0.8121 0.1949
O ×4 at 0.2877 0.5000 0.1751
O ×8 at 0.1831 0.2014 0.9966
O ×4 at 0.2031 0.0000 0.3100
Volume 210.3 Å³ per formula unit, formation energy -33.38 eV per formula unit
____________
-- end --
Kingdom Housing Association has been shortlisted in the National Housing Federation Housing Finance Awards 2019.
Kingdom has been shortlisted in the Treasury Team of the Year category, for their team work in delivering their £85 million debut private placement along with other funding from the Scottish Government charitable bond. Kingdom’s treasury team consisted of staff from the association and external advisers.
Kingdom engaged all of its advisors, for the private placement process, using a regulated procurement process. The advisers included QMPF, a new provider in the Scottish sector for treasury management advice; NatWest Markets (NWM) as lead agent; and Harper Macleod (HM) providing legal services.
The process for delivering the Private Placement solution started in 2016, when it was proposed that a significant variation to the traditional funding plan was required.
Kingdom’s cash flow forecasting identified the requirement for £75 million from 2017, to facilitate the delivery of the planned new supply programme. Kingdom took advantage of opportunities that arose through the Allia Impact Finance-Scottish Government charitable bonds during the period which deferred the forecast for funding through the placement.
During early 2017 the treasury team engaged with Kingdom’s Board, to brief and inform them about the process, and to determine whether a private placement was the right vehicle to secure the funding. Further meetings and detailed training were undertaken with the Board, which continued throughout the process, and a short life working group was established to take key decisions, particularly at the pricing date.
Nick Pollard, Kingdom’s director of corporate support services, explained: “In April 2018 the treasury team embarked on the challenging delivery of our debut private placement in a 10- week timeframe. Considerable preparatory work, by everyone involved, enabled the investor presentation materials to be developed, which reflected the financial strength and the positive credit of Kingdom to investors.”
Nick added: “Slippage in the timetable was a key issue, given we wanted to secure funding in advance of the Brexit leave date, by a minimum of six months.”
Kingdom received significant interest from the investor market during the two-day investor presentations both from the UK and internationally. The due diligence period saw more than 150 detailed business plan, sensitivity analysis, covenant and other queries from potential investors. Kingdom’s team responded to all the queries quickly and effectively to meet investor expectations.
Kingdom’s debut private placement is the largest in amount for a Scottish RSL outside of the Wheatley Group, securing £85 million in funding.
Kingdom received bids from six investors in amounts which meant it was more than six times over-subscribed, which is unprecedented in the Scottish sector. Kingdom also secured the 30-year funding at margins which were highly competitive together with a deferred drawdown of a year leading to significant business planning rate savings.
Bill Banks, group chief executive with Kingdom, said: “We have significant growth plans for the future, including the development of 2,500 homes by 2022 / 23 and the private placement solution provides a balanced debt portfolio approach to our borrowing, which will allow us to progress our planned programme.”
Bill added: “Our treasury team demonstrated excellent team working both internally, with other departments and with external advisers, delivering a credit proposal which obtained unrivalled outcomes in all areas and I would like to congratulate everyone involved, being shortlisted in the housing awards is a fantastic achievement.”
The awards will be announced at the Housing Finance Conference, in Liverpool on 20 March 2019. Kingdom has been shortlisted along with five English housing associations and the judges will be rewarding the treasury team who is judged to have made the most effective and practical contribution to their association’s treasury position in the context of their business objectives.